Scholarships & Grants
Phi Kappa Phi awards over $1.3 million in scholarships and grants each year.
Phi Kappa Phi's awards programs help set the society apart from other honoraries.
Phi Kappa Phi annually awards 54
Fellowships of $8,500 each, six of $20,000 each, and two at $35,000 each to
members entering their first year of graduate or professional study. Each Phi Kappa
Phi chapter may nominate one candidate from its chapter to compete for the
Society-wide awards.
Dissertation Fellowships
Each year, Phi Kappa Phi awards 15
Dissertation Fellowships of $10,000 each to members who are in the dissertation
writing stage of doctoral study. All pre-dissertation requirements, including approval
/*
Bonds broken and formed (calculated, gas phase, 298.15 K, bond dissociation enthalpies in kJ/mol, machine-learned potential, ±2 kJ/mol)

CS(=O)(=O)C=CCC(=O)O + methane, C → methanol, CO + CS(=O)(=O)C=CCC=O
Broken: O-C in CS(=O)(=O)C=CCC(=O)O 458.4, C-H in methane, C 438.0
Formed: O-C in methanol, CO 384.1, C-H in CS(=O)(=O)C=CCC=O 374.9
ΔH = 896.4 - 759.0 = 137.4 kJ/mol
*/
(end of the data)
of the dissertation proposal, must be met by the application deadline.
Pioneer Awards
The Pioneer award is designed to recognize undergraduate students for developing the research, engagement, and leadership skills necessary to become a successful scholar. Fifty $1,000 awards are distributed annually.Study Abroad Grants
Phi Kappa Phi awards 125
Study Abroad Grants of $1,00 each are awarded annually. All WVU undergraduate
students with at least a 3.75 cumulative GPA are eligible to apply. PKP membership
is not required for this award.
Love of Learning Awards
Furthering its motto of "
Philosophía Krateítõ Phõtôn," translated as "Let the love of learning rule humanity,"
Phi Kappa Phi funds 200
Love of Learning Awards of $1,000 each annually. These grants are for
post-baccalaureate professional development including, but not limited to, graduate
or professional studies, dissertation writing, career development, and learning-related
travel expenses.
Literacy Grants
Phi Kappa Phi
Literacy Grants of up to $2,500 are available to institutions and individual
members to help fund initiatives that expand literacy.
Scholar and Artist Awards
Phi Kappa Phi's Scholar Award and Artist Award programs recognize individuals who demonstrate the ideals of the society through their activities, achievements, and scholarships. Recipients receive a lifetime PKP membership, recognition citation, and a $1,000 donation to a non-profit cause of their choice.Ray Sylvester Distinguished Service Awards
Ray Sylvester Distinguished Service Award recognizes individuals who have provided
sustained, uncompensated volunteer service to others beyond academia. Recipients
receive a lifetime PKP membership, recognition citation, and $1,000 donation to
a non-profit cause of their choice. This award is given once per biennial period.
Mary Todd Sabbatical Award
Targeted at faculty, the Mary Todd Sabbatical Award provides one member a $50,000 award annually to
support a sabbatical year.